# Given
____________
## Reaction enthalpies from bond strengths (calculated, isolated molecules, 298.15 K, bond dissociation enthalpies in kcal/mol, from a machine-learned potential, ±0.5 kcal/mol)

CC(C)CC(=O)N(C)CCl + [H][H] -> CCCC(=O)N(C)CCl + C
Broken: C-C in CC(C)CC(=O)N(C)CCl 88.6, H-H in [H][H] 104.1
Formed: C-H in CCCC(=O)N(C)CCl 99.0, C-H in C 104.7
ΔH = 192.7 - 203.7 = -11.0 kcal/mol

CC(C)CC(=O)N(C)CO + C -> CC(C)C + CC(=O)N(C)CO
Broken: C-C in CC(C)CC(=O)N(C)CO 85.0, C-H in C 104.7
Formed: C-C in CC(C)C 88.2, C-H in CC(=O)N(C)CO 98.9
ΔH = 189.7 - 187.1 = 2.6 kcal/mol

CC(C)CC(=O)N(C)CS + Cl -> CC(C)Cl + CC(=O)N(C)CS
Broken: C-C in CC(C)CC(=O)N(C)CS 85.1, Cl-H in Cl 103.0
Formed: C-Cl in CC(C)Cl 85.3, C-H in CC(=O)N(C)CS 98.9
ΔH = 188.1 - 184.2 = 3.9 kcal/mol
____________

# Exercise
Which lines before this have "bond" in them? List them unchanged.

# Solution
## Reaction enthalpies from bond strengths (calculated, isolated molecules, 298.15 K, bond dissociation enthalpies in kcal/mol, from a machine-learned potential, ±0.5 kcal/mol)

Eat and Drink This for Stress

Does your stomach tighten up when you feel nervous?

Does digestion get difficult when you are stressed?

Or do you get tired easily when you feel overwhelmed?

Then it is time to break out the pesto sauce for dinner and drink some basil tea — holy basil, that is.

Regular basil and holy basil, also called tulsi, look very different. They both grow super easy. Whether in your kitchen window herb garden or in your edible landscaping, these are two herbs you want for health.

Listen in to find out how to use each differently.

(Here’s the link to learn how to make basil herbal infusion)

What’s your favorite basil recipe?

Herb Garden - Parsley, Cilantro, and Chives

You’ve started planting a few herbs. Yummy harvest.

But then they bolt!

Now you’ve got seeds and you want to know what’s next.

Be Your own Butler (25).png

Three easy to grow herbs are parsley, cilantro, and chives.

So, I’m covering those herbs and seeds for you here.

Want info on other herbs? Just let me know in the comments below.

Calming Ways to Use Chamomile

Chamomile is widely known and used for mild insomnia. But did you know you don’t have to drink it? If you feel restless or anxious before bedtime, you can also use chamomile in a bath or footbath to enjoy the calming effect.

Chamomile likes to grow in full sun

Chamomile likes to grow in full sun

Chamomile is also an anti-inflammatory, due to its essential oil, azulene. This may also help to lower fever. To use a gargle for sore throat, make a double-strength tea.

A cup of chamomile tea is also a digestive aid, both through calming and the bitter compounds in it.

For some individuals, chamomile has an immediate calming effect. (That would not be me.) For others, chamomile needs to be used a few times a day over several days to help. (My hand is raised on that one.)

Fresh from the garden

Fresh from the garden

Chamomile is considered safe for children.

How much? 1 tsp dried herb to one cup water for tea.

Prepping chamomile to dry in the dehydrator

Prepping chamomile to dry in the dehydrator

My experience with chamomile out of our garden: Dried and fresh taste very different. Fresh has almost no taste. Dried chamomile has a mild sweet taste.

Resources: Medicinal Herbs - Rosemary Gladstar. The Simple Book of Herbs - Lisa Bedner, R.N., Herbs for Stress and Anxiety - Rosemary Gladstar.

How to Harvest Sweet Potatoes (aka Treasure Hunting)

It is my favorite time of year. Not just because of time with family and friends - but because the sweet potatoes have cured and are ready to eat!

A few years ago when we started our garden we were somewhat intimidated by the mass of vines and not knowing how potatoes would be found under the soil. How deep would they be? How far would runners go? What are the ways to get them out? Just pull or get rid of the vines first?

Before you watch the video of the steps we took, here are a few other tips:

  1. Dig what you cut that day. We had sweet potatoes in three beds. We cut down only the beds we could harvest that day because all of the experts say potatoes will rot in ground if the vines are cut off and left for days. We’ve not tested it. We just go with it.

  2. For the size bed we have in the video (4X8 feet) it took about 6 hours for two adults to cut, dig, set up to cure, and clean up the mess.

  3. Curing? Directions say “warm” place and then after 2-3 weeks to cool storage. We’ve never created an ideal environment for curing. We just lay them out, not touching each other, on cardboard in the garage. If it is September, it might be warm. If it is October, it is cool, especially on the garage floor. But they’ve always cured beautifully over 3 weeks.

Happy Hunting!